CAA2014: 21st Century Archaeology
30 mar 2015
Preț: 548.58 lei 596.28 lei
Indisponibil temporar

Hethitische Texte in Transkription Kbo 46: Turkei, Agypten, Saudi-Arabien
Autor Detlev Groddek
29 mar 2015
Preț: 555.21 lei
Indisponibil temporar

Ghost Town Tresures: Ruins, Relics, Riche
Autor Charles Garret et al.
24 feb 2015
Preț: 58.98 lei
Indisponibil temporar

Mystery Cities of the Maya
Autor Thomas Gann et al.
24 feb 2015
Preț: 98.95 lei
Indisponibil temporar

Atlantis in America
Autor Ivar Zapp et al.
24 feb 2015
Preț: 110.28 lei
Indisponibil temporar

Medieval Dublin XIV: Proceedings of the Friends of Medieval Dublin Symposium 2012
Editat de Se Duffy et al.
31 dec 2014
Preț: 157.49 lei
Indisponibil temporar

Haughmond Abbey: Excavation of a 12th-century cloister in its historical and landscape context
Autor Jeffrey J. West et al.
14 dec 2014
Preț: 729.13 lei 889.18 lei
Indisponibil temporar

Medieval Settlement at Oak Farm, Milcombe, Bandbury, Oxfordshire
Autor David Platt et al.
21 oct 2014
Preț: 44.46 lei
Indisponibil temporar

Geographien Erzahlen: Wissenschaftliche Narrationen Von Geschlecht Und Raum
Autor Jeannine Wintzer
31 aug 2014
Preț: 314.96 lei
Indisponibil temporar

Risky Change?: Vulnerability and Adaptation Between Climate Change and Transformation Dynamics in Can Tho City, Vietnam
Autor Matthias Garschagen
31 aug 2014
Preț: 411.99 lei
Indisponibil temporar

Of Rocks and Water
Autor Eomeur Harmanosah
10 aug 2014
Preț: 203.92 lei
Indisponibil temporar

Mobilitat in Den Kulturen Der Antiken Mittelmeerwelt: Stuttgarter Kolloquium Zur Historischen Geographie Des Altertums 11, 2011
Editat de Eckart Olshausen et al.
27 aug 2014
Preț: 460.75 lei 517.69 lei
Indisponibil temporar

Magdeburg-Buckau Und Hamburg-Wilhelmsburg: Industrielle Kulturlandschaftselemente, Raumliche Identitat Und Nachhaltige Stadtentwicklung
Autor Eike Winkler
29 iun 2014
Preț: 410.87 lei
Indisponibil temporar

Medieval Dublin XIII: Proceedings of the Friends of Medieval Dublin Symposium 2011
Editat de Se Duffy et al.
30 apr 2014
Preț: 158.03 lei
Indisponibil temporar

Naturressourcennutzung Im Kontext Struktureller Unsicherheiten: Eine Politische Okologie Der Weidelander Kirgisistans in Zeiten Gesellschaftlicher Umb
Autor Andrei Dörre
30 apr 2014
Preț: 414.83 lei
Indisponibil temporar

Klimawandel Und Resilienz in Bangladesch: Die Bewaltigung Von Uberschwemmungen in Den Slums Von Dhaka
Autor Tibor Aßheuer
25 mai 2014
Preț: 304.50 lei
Indisponibil temporar

Understanding Standardization and Variation in Mediterranean Ceramics: Mid 2nd to Late 1st Millennium BC
Editat de A. Kotsonas
12 mai 2014
Preț: 654.55 lei 808.08 lei
Indisponibil temporar

The Archaeology of Banbury Flood Alleviation Scheme, Oxfordshire: Neolithic and Roman Occupation in the Cherwell Valley
Autor Andrew Simmonds
22 apr 2014
Preț: 118.43 lei
Indisponibil temporar

Solent-Thames: Resource Assessments and Research Agendas
Autor Gill Hey et al.
22 apr 2014
Preț: 296.45 lei
Indisponibil temporar

Thorikos 1983/1990: Rapport Preliminaire Sur Les 17e, 18e, 19e, 20e Et 21e Campagnes de Fouilles / Voorlopig Verslag Over de 17e, 18e, 19e
Autor Hf Mussche et al.
21 apr 2014
Preț: 661.47 lei 816.63 lei
Indisponibil temporar

The Athenian Agora
Autor Laura Gawlinski
30 mar 2014
Preț: 135.50 lei
Indisponibil temporar

Prehistoric, Romano-British and Medieval Occupation in the Frome Valley, Gloucestershire
30 mar 2014
Preț: 79.01 lei
Indisponibil temporar

Alexander to Constantine: Archaeology of the Land of the Bible, Volume III
Autor Eric M. Meyers et al.
25 feb 2014
Preț: 149.57 lei 176.00 lei
4-6 săpt.

Comic Book Geographies
Editat de Jason Dittmer
11 feb 2014
Preț: 291.65 lei
Indisponibil temporar

Puspika: Contributions to Current Research in Indology Volume 2
Editat de Giovanni Ciotti et al.
30 ian 2014
Preț: 225.26 lei
Indisponibil temporar

Archaologischer Reisefuhrer Namibia: Ein Ursprung Afrikanischer Skulptur
Autor Peter Breunig
31 dec 2013
Preț: 178.20 lei
Indisponibil temporar

Production and Prosperity in the Theodosian Period
Editat de I. Jacobs
28 ian 2014
Preț: 502.80 lei 653.00 lei
Indisponibil temporar

Archaeology in the Digital Era: Papers from the 40th Annual Conference of Computer Applications and Quantitative Methods in Archaeology (CAA), Southampton, 26-29 March 2012
Editat de Philip Verhagen et al.
22 ian 2014
Preț: 791.05 lei 1284.50 lei
Indisponibil temporar

The Prehistory of Gold Butte: A Virgin River Hinterland, Clark County, Nevada
Autor Kelly R McGuire et al.
25 dec 2013
Preț: 348.64 lei 470.49 lei
Indisponibil temporar

Modellierung Von Stadtentwicklungsprozessen Am Fallbeispiel Hamburg: Unter Berucksichtigung Stadtklimatologischer Aspekte
Autor Christian Daneke
4 dec 2013
Preț: 362.67 lei
Indisponibil temporar

The Life and Death of Querns
Autor Susan R. Watts
27 noi 2013
Preț: 289.08 lei
Indisponibil temporar

Classification and Evolution in Biology, Linguistics and the History of Science
Editat de Heiner Fangerau et al.
17 noi 2013
Preț: 279.32 lei
Indisponibil temporar

The Politics of Street Food
Autor Benjamin Etzold
5 noi 2013
Preț: 433.23 lei
Indisponibil temporar

The Exodus Reality: Unearthing the Real History of Moses, Identifying the Pharaohs, and Examing the Exodus from Egypt
Autor Scott Alan Roberts et al.
20 oct 2013
Preț: 111.51 lei
Indisponibil temporar

La Grava
Autor Evelyn Baker
30 oct 2013
Preț: 419.55 lei
Indisponibil temporar

Bibliographie Analytique de L'Archeologie de L'Iran Ancien. Supplement 5: 2004-2010
Autor E. Haerinck et al.
28 oct 2013
Preț: 469.88 lei 580.09 lei
Indisponibil temporar

Etudes Ougaritiques III
Editat de M. Al-Maqdissi et al.
3 oct 2013
Preț: 609.13 lei 752.01 lei
Indisponibil temporar

King's College Chapel, Aberdeen, 1500-2000
Editat de Jane Geddes
sep 2013
Preț: 247.13 lei 307.00 lei
3-5 săpt.

Ancient Textiles, Modern Science
Editat de Heather Hopkins
30 aug 2013
Preț: 292.98 lei
Indisponibil temporar

Perspektiven Sozialwissenschaftlicher Konsumforschung: Bluethner Und Das Pianoforte (CA. 1850-1914)
Editat de Heiko Schmid et al.
6 aug 2013
Preț: 295.35 lei
Indisponibil temporar

Performing Politics, Making Space
Autor Carolin Schurr
22 aug 2013
Preț: 277.82 lei
Indisponibil temporar

An Institutional Perspective on Production and Upgrading
Autor Daniel Schiller
21 aug 2013
Preț: 322.43 lei
Indisponibil temporar

Appropriate Narratives: Archaeologists, Publics and Stories
Editat de Elisabeth Niklasson et al.
30 aug 2013
Preț: 410.42 lei
Indisponibil temporar

Qasr Ibrim: The Cathedral Church
Autor William Y. Adams et al.
29 iun 2010
Preț: 177.18 lei 202.10 lei
Indisponibil temporar

The Anubieion at Saqqara III: Pottery from the Archaic to the Third Intermediate Period
Autor Peter French et al.
29 iun 2013
Preț: 196.20 lei 212.35 lei
Indisponibil temporar

An Archaeological Legacy, OP No. 18: Essays in Honor of Ray T. Matheny
Editat de Deanne G. Matheny et al.
29 iun 2013
Preț: 350.69 lei 398.61 lei
Indisponibil temporar

Autor Philip Kenrick et al.
30 apr 2013
Preț: 154.22 lei
Indisponibil temporar

World Archaeology at the Pitt Rivers Museum: A Characterization
3 mar 2013
Preț: 318.33 lei
Indisponibil temporar

Middleton, R: The Wetlands of South West Lancashire
Autor J. B. Innes et al.
17 mar 2013
Preț: 162.21 lei
Indisponibil temporar

People and the Sea
Editat de Jesse Ransley et al.
27 feb 2013
Preț: 248.02 lei
Indisponibil temporar

Anasazi along the Vermilion Cliffs: An Examination of the Talbot Collection
Editat de Deborah C. Harris et al.
14 dec 2012
Preț: 138.85 lei 159.62 lei
Indisponibil temporar

Medieval Dublin XII: Proceedings of the Friends of Medieval Dublin Symposium 2010
Autor Duffy et al.
30 dec 2012
Preț: 157.07 lei
Indisponibil temporar

Rock Art at Little Lake: An Ancient Crossroads in the California Desert
Editat de Jo Anne Van Tilburg et al.
29 dec 2012
Preț: 221.20 lei 245.83 lei
Indisponibil temporar

Das Hanghaus 2 in Ephesos: Ein Archaeologischer Fuehrer
Autor Sabine Ladstatter et al.
30 dec 2012
Preț: 282.14 lei
Indisponibil temporar

Field Seasons: Reflections on Career Paths and Research in American Archaeology
Autor Anna Marie Prentiss
29 noi 2012
Preț: 184.99 lei 288.21 lei
Indisponibil temporar

The Statues That Walked: Unraveling the Mystery of Easter Island
Autor Terry Hunt et al.
29 oct 2012
Preț: 69.45 lei
Indisponibil temporar

Marine Archaeology
31 oct 2012
Preț: 92.78 lei
Indisponibil temporar

Abu Simbel Und Die Tempel Des Nasser Sees: Der Archaologische Fuehrer
Autor Joachim Willeitner et al.
31 aug 2012
Preț: 68.80 lei
Indisponibil temporar

Die Kelten in Suddeutschland: Der Archaologische Fuhrer
Autor Holger Müller et al.
31 aug 2012
Preț: 67.47 lei
Indisponibil temporar

Proceedings of the Seminar for Arabian Studies: Volume 42 2012. Papers from the Forty-Fifth Meeting, London, 28-30 July 2011
Editat de Janet Starkey
30 iun 2012
Preț: 482.34 lei 524.29 lei
Se retipărește

Metropoles de Papiers: Naissance de L'Archeologie Urbaine a Paris Et a Londres (Xviie-Xxe Siecles)
Autor Staephane Van Damme et al.
31 mai 2012
Preț: 298.35 lei
Indisponibil temporar

Wheare Most Inclosures Be - East Anglian Fields: History, Morphology and Management
Autor Edward Martin
31 mai 2012
Preț: 248.39 lei
Indisponibil temporar

Spa. Sanitas Per Aquam: Tagungsband Des Internationalen Frontinus-Symposiums Zur Technik Und Kulturgeschichte Der Antiken Thermen. Aachen, 18.
Editat de R. Kreiner et al.
30 apr 2012
Preț: 656.99 lei 811.09 lei
Indisponibil temporar

Autor Wolfram Letzner
31 mar 2012
Preț: 44.89 lei
Indisponibil temporar

Autor Nadin Burkhardt
31 mar 2012
Preț: 49.59 lei
Indisponibil temporar

Jandavlattepa, Vol. I: The excavation report for seasons 2002-2006
Editat de Ladislav Stanco et al.
14 apr 2012
Preț: 123.51 lei 138.37 lei
Indisponibil temporar

Montana Before History: 11,000 Years of Hunter-Gatherers in the Rockies and Plains
Autor Douglas H. MacDonald
31 ian 2012
Preț: 112.41 lei
Indisponibil temporar

Written in Bones: How Human Remains Unlock the Secrets of the Dead
Editat de Paul Bahn
31 dec 2011
Preț: 149.27 lei
Indisponibil temporar

Community Archaeology
30 dec 2011
Preț: 224.16 lei
Indisponibil temporar

Temple Beauties
Autor Richard Riddell
9 dec 2011
Preț: 288.83 lei
Indisponibil temporar

The Chapel and Burial Ground on St Ninian's Isle, Shetland: Excavations Past and Present: v. 32: Excavations Past and Present
Autor Rachel C. Barrowman
dec 2011
Preț: 380.82 lei 513.36 lei
3-5 săpt.

On the Road to Reconstructing the Past: Fieldwork Strategies and Scientific Outcome
Editat de Erzsebet Jerem et al.
30 noi 2011
Preț: 522.40 lei
Indisponibil temporar

Gods Carved in Stone: The Hittite Rock Sanctuary of Yazilikaya
Autor Jeurgen Seeher et al.
30 noi 2011
Preț: 226.29 lei
Indisponibil temporar

I Popoli Dell'antica Italia: Rinaldoniani, Umbri, Pelasgi, Villanoviani Ed Etruschi. Antiche Culture Nella Piana Fiorentina-Pratese-Pistoiese
Autor Claudio Pofferi
30 noi 2011
Preț: 151.83 lei
Indisponibil temporar

The Copan Sculpture Museum – Ancient Maya Artistry in Stucco and Stone (OLACAR)
Autor Barbara W. Fash
3 oct 2011
Preț: 171.66 lei 221.03 lei
Indisponibil temporar

Grafton Elliot Smith, Egyptology & the Diffusion – A Biographical Perspective
Autor Paul Crook
5 oct 2011
Preț: 163.87 lei 214.18 lei
Indisponibil temporar

Research and Archaeology Revisited: A Revised Framework for the East of England
Autor Maria Medlycott
30 sep 2011
Preț: 78.29 lei
Indisponibil temporar

Hethitische Texte in Transkription, Kbo 57: Minutes of the Consistory of the Dutch Reformed Church in Colombo (1735-1797), Held at th
Autor Detlev Groddek
21 sep 2011
Preț: 355.24 lei
Indisponibil temporar

Archaeology of the Newland
Autor Richard Brown et al.
14 aug 2011
Preț: 139.81 lei
Indisponibil temporar

Tell Amarna (Syrie) V. La Basilique Byzantine Et Ses Mosaiques
Editat de V. Koniordos et al.
31 iul 2011
Preț: 430.58 lei
Indisponibil temporar

Residential Burial – A Multiregional Exploration V20
Autor RL Adams
14 iul 2011
Preț: 136.90 lei 180.93 lei
Indisponibil temporar

A Distant Prospect of Wessex: Archaeology and the Past in the Life and Works of Thomas Hardy
Autor Martin J. P. Davies
19 iul 2011
Preț: 127.46 lei
Indisponibil temporar

Autor Ole Jorgen Bryn
19 iul 2011
Preț: 135.73 lei
Indisponibil temporar

Tombes D’Époque Parthe: Chantiers de la Ville des Artisans
Autor Remy Boucharlat et al.
21 iul 2011
Preț: 654.34 lei 797.98 lei
Indisponibil temporar

The Sacred Animal Necropolis at North Saqqara: The Mother of Apis Inscriptions
Autor H.S. Smith et al.
29 iun 2011
Preț: 321.58 lei 337.32 lei
Se retipărește

Sais I: The Ramesside-Third Intermediate Period at Kom Rebwa
Autor Penelope Wilson
29 iun 2011
Preț: 196.30 lei 212.39 lei
Indisponibil temporar

Bermuda: Celebrating 400 Years of History
Autor Brent Fortenberry
iun 2011
Preț: 261.82 lei 312.36 lei
3-5 săpt.

Proceedings of the Seminar for Arabian Studies Volume 41 (2011): Papers from the Forty-Fourth Meeting, London, 22-24 July 2010
Editat de Janet Starkey
31 mai 2011
Preț: 468.06 lei 508.76 lei
Se retipărește

Le Papyrus D'Any: Serie Des Papyrus Du Livre Des Morts de L'Egypte Ancienne
Autor Claude Carrier
30 apr 2011
Preț: 717.18 lei 982.44 lei
Indisponibil temporar

Andean Expressions: Art and Archaeology of the Recuay Culture
Autor George F. Lau
15 apr 2011
Preț: 300.68 lei
Indisponibil temporar

The Memphite Tomb of Horemheb, Commander in Chief of Tutankhamun, V: The Forecourt and the Area South of the Tomb with Some Notes on the Tomb of Tia
Autor Maarten J. Raven et al.
31 mar 2011
Preț: 598.63 lei 777.43 lei
Indisponibil temporar

Between Satricum and Antium: Settlement Dynamics in a Coastal Landscape in Latium Vetus
Autor P. Attema et al.
31 mar 2011
Preț: 525.32 lei 648.54 lei
Indisponibil temporar

What follows is a table of results that someone left in the page.
+++
## Heats of reaction, calculated (gas phase, 298.15 K, ±0.8 kcal/mol)

reaction	type	reaction enthalpy (kcal/mol)	ΔG (kcal/mol)
CC(=O)Nc1cc(OC(C)=O)no1 + O (water) ⇌ CC(=O)O (acetic acid) + CC(=O)Oc1cc(N)on1	hydrolysis of the C(=O)-N bond	-0.1	-1.5
CC(=O)Nc1cc(OC(C)=O)no1 + O (water) ⇌ CC(=O)Nc1cc(O)no1 + CC(=O)O (acetic acid)	hydrolysis of the C(=O)-O bond	-6.2	-7.4
CC(=O)Nc1cc(OC(C)=O)no1 + ClCl (chlorine) ⇌ CC(=O)Oc1cc(NC(=O)CCl)on1 + Cl (hydrogen chloride)	chlorination of a saturated carbon	-26.3	-25.1
CC(=O)Nc1cc(OC(C)=O)no1 + ClCl (chlorine) ⇌ CC(=O)Nc1cc(OC(=O)CCl)no1 + Cl (hydrogen chloride)	chlorination of a saturated carbon	-22.1	-21.2
CC(=O)Nc1cc(S(C)(=O)=O)no1 + ClCl (chlorine) ⇌ CS(=O)(=O)c1cc(NC(=O)CCl)on1 + Cl (hydrogen chloride)	chlorination of a saturated carbon	-25.7	-24.4
CC(=O)Nc1cc(S(C)(=O)=O)no1 + ClCl (chlorine) ⇌ CC(=O)Nc1cc(S(=O)(=O)CCl)no1 + Cl (hydrogen chloride)	chlorination of a saturated carbon	-21.9	-21.2
CC(=O)Nc1cc(S(C)(=O)=O)no1 + O[N+](=O)[O-] (nitric acid) ⇌ CC(=O)Nc1onc(S(C)(=O)=O)c1[N+](=O)[O-] + O (water)	nitration of the aromatic ring with nitric acid	-20.6	-18.5
CC(=O)Nc1cc(S(C)(=O)=O)no1 + C (methane) ⇌ CC (ethane) + CS(=O)(=O)c1cc(NC=O)on1	exchange of groups with methane	9.8	9.7
CC(=O)Nc1cc(S)on1 + ClCl (chlorine) ⇌ CC(=O)Nc1noc(S)c1Cl + Cl (hydrogen chloride)	chlorination of the aromatic ring	-22.9	-21.2
CC(=O)Nc1cc(S)on1 + O (water) ⇌ CC(=O)O (acetic acid) + Nc1cc(S)on1	hydrolysis of the C(=O)-N bond	1.6	0.4
CC(=O)Nc1cc(S)on1 + ClCl (chlorine) ⇌ O=C(CCl)Nc1cc(S)on1 + Cl (hydrogen chloride)	chlorination of a saturated carbon	-26.0	-24.8
CC(=O)Nc1cc(S)on1 + C (methane) ⇌ CC (ethane) + O=CNc1cc(S)on1	exchange of groups with methane	9.2	9.1

* * *

Bond dissociation enthalpies (computed, gas phase, 298.15 K, some bonds left out, ±0.02 eV)

NC(=O)n1nccn1:

bond	radicals formed	bond dissociation enthalpy (eV)
C-H	NC(=O)n1n[c]cn1 + [H]	5.177
N-H	[NH]C(=O)n1nccn1 + [H]	5.029
C-N	[NH2] + O=[C]n1nccn1	4.574

NC(=O)n1nncc1F:

bond	radicals formed	bond dissociation enthalpy (eV)
C-F	NC(=O)n1[c]cnn1 + [F]	5.451
C-H	NC(=O)n1nn[c]c1F + [H]	5.267
C-N	[NH2] + O=[C]n1nncc1F	4.646
C-N	N[C]=O + FC1=CN=N[N]1	3.812

NC(C=O)c1ccoc1:

bond	radicals formed	bond dissociation enthalpy (eV)
C-H	NC(C=O)c1[c]coc1 + [H]	5.236
C-H	NC(C=O)c1[c]occ1 + [H]	5.201
C-H	NC(C=O)c1c[c]oc1 + [H]	5.196
N-H	[NH]C(C=O)c1ccoc1 + [H]	4.435
C-H	NC([C]=O)c1ccoc1 + [H]	3.871
C-C	N[CH]C=O + [c]1ccoc1	3.662
C-H	N[C](C=O)c1ccoc1 + [H]	2.994
C-C	N[CH]c1ccoc1 + [CH]=O	2.934
C-N	[NH2] + O=C[CH]c1ccoc1	2.897

* * *

## Conformers, calculated (isolated molecules, atoms numbered as in the SMILES, hydrogens last, machine-learned potential, ±0.4 kJ/mol)

### CCc1nccc(C[C@@]2([Si](C)(C)C)CNCS2)n1

conformer  shape                                                                        ΔE (kJ/mol)
1          C1-C2-C3-N4 95°; C6-C7-C8-C9 -92°; C7-C8-C9-Si10 -175°; C8-C9-Si10-C11 178°  0.00
2          C1-C2-C3-N4 -96°; C6-C7-C8-C9 79°; C7-C8-C9-Si10 53°; C8-C9-Si10-C11 166°    2.67
3          C1-C2-C3-N4 95°; C6-C7-C8-C9 79°; C7-C8-C9-Si10 53°; C8-C9-Si10-C11 167°     4.55
4          C1-C2-C3-N4 109°; C6-C7-C8-C9 82°; C7-C8-C9-Si10 55°; C8-C9-Si10-C11 167°    4.78
5          C1-C2-C3-N4 -32°; C6-C7-C8-C9 79°; C7-C8-C9-Si10 55°; C8-C9-Si10-C11 49°     6.47

### CCc1nccc(S(=O)(=O)[C@@]23CCC[C@@H]2C3)c1NC

conformer  shape                                                                                                            ΔE (kJ/mol)
+++

A Manual of Egyptian Pottery, Volume 1: Fayum a - A Lower Egyptian Culture
Autor Anna Wodzinska
31 mar 2011
Preț: 189.22 lei 208.59 lei
Indisponibil temporar

Before the Pyramids
27 mar 2011
Preț: 259.41 lei 281.45 lei
Indisponibil temporar

Hethitische Texte in Transkription Kbo 47: Themen Und Literarische Form
Autor Detlev Groddek
28 feb 2011
Preț: 421.49 lei
Indisponibil temporar

Information and Its Role in Hunter-Gatherer Bands
31 ian 2011
Preț: 153.93 lei 173.45 lei
Indisponibil temporar